CSC Changes 2018
Community Services Card
Community Services Card details will usually be updated by the National enrolment system (NES) for cardholders. Details appear in the patient’s schemes. Current schemes are displayed in the patient’s details screen, the appointment book, accounts screen and in the clinical notes.
New changes are being introduced from 1st of December 2018
Card Details not present
If an adult patient presents with a CSC Card and their card details are not already present, you can enter them as a scheme
In the patient’s details screen, go to the schemes section, click on [New] and select CSC Holder from the dropdown list.
Enter the CSC Card number into the Reference box then press [OK] . The Start and expiry dates for the card will be downloaded from the NES.
Child with own card
If a child aged 14-17yrs presents with their own CSC Card and their card details are not already present, you can enter them as a scheme in the patient’s details screen.
Enter the CSC Card number into the Reference box
Remove the ‘DEPENDANT’ word from the Reference 2 box.
Child as a dependant of another CSC card holder
Who is a dependant for the purposes of lower CSC fees?
A person’s dependants are children aged under 18 years who they financially support and who live as a member of their family. This may include stepchildren, children at boarding school, adopted children,
grandchildren, mokopuna.
The dependant having the consultation must be enrolled in that practice to receive lower fees. Their
When a dependant child aged 14-17yrs presents with a CSC Card holder then enter the card details as a scheme in the patient’s details screen.
Type the CSC Card number into the Reference Box.
There should be the word ‘DEPENDANT’ in the Reference 2 box.

CSC Card details can also be copied to dependants using the Update Family function for patients
NES Update
These details will then be synchronised with details held at the NES. Warnings will be generated if the card is already registered to another patient, does not exist or has expired.
If an adult patient presents with a CSC Card and their card details are not already present, you can enter them as a scheme in the patient’s details screen. These details will then be synchronised with details held at the NES. Warnings will be generated if the card is already registered to another patient, does not exist or has expired.
Card Details not correct
If the existing details are not correct you can edit the existing scheme.
In the patient’s details screen, go to the schemes section, highlight the existing scheme, click on [Edit]. Alter the details as necessary.
These details will then be synchronised with details held at the NES. Warnings will be generated if the card is already registered to another patient, does not exist or has expired.
Removing a CSC card details
In the patient’s details screen, go to the schemes section, highlight the existing scheme, click on [Delete].
Fees for CSC Cardholders and Dependants
Preparation prior to December 1st
- In preparation for charging reduced fees for Capitated patients with Community Services Cards (CSC), the fees will be split into two parts.
- One set of fees will apply for CSC Card Holders (CS will be added to the code) and a fee for patients without a CSC Card (NoCS).
- Once the practice has been updated with 18.11, our helpdesk will help each practice with this preparation.

Change Fees when ready to reduce CSC Fees for Capitated Patients
Practices may opt into a reduced fee for CSC Card holders from 1st December or at a later stage.
Your PHO will need to be advised of your decision so that your capitation rates can be adjusted accordingly.

- Change your fees at the end of business on 30th November if participating from December 1st.
- Locate the fees for Consultation Fees for capitated patients
- Select the fee for CSC Card holders (The codes will end in CS)
- Set the amount to $12.50 for dependants or $18.50 for adults

GMS age bands and ACC Fees for CSC Holders
The GMS C group will apply from 6 to 13y, the J group will apply from 14-17y.
Age groups for your consultation fees will need to be updated accordingly.
ACC is updating all fees and introduced new codes for CSC Card Holders and dependants

At the end of business 30th November, Open the Accounts Setup screen, go to the Fees Tab. Press the [ACC Fees/GMS ages Update] button.
- ACC New services will be added
- ACC fees will be updated
- GMS age bands will be updated
- Consultation Fee age bands will be updated
If you have any questions, please contact our help desk for assistance.

**Request**
One line further down contains "shape: 29.6". Quote it in full.

**Material**
~~~
Distorted molecules: calculated positions (nm), displacements from the relaxed shape (nm), forces (kJ/mol/nm, ±9) and work on the way back, half of force times distance (kJ/mol); atoms in the order of the SMILES, hydrogens last

COC(=O)[C@@H](F)CC(=O)O

17
positions, displacements, forces, work
C 0.0609 0.2793 -0.0537 -0.0026 0.0006 0.0009 880 113 946 0.7
O 0.0657 0.1451 -0.0939 -0.0010 0.0026 0.0057 -301 -1550 -599 3.6
C -0.0388 0.0686 -0.0591 -0.0011 -0.0021 0.0023 677 1028 -510 2.0
O -0.1352 0.1104 -0.0017 -0.0012 -0.0023 0.0007 -569 -21 323 -0.5
C -0.0311 -0.0749 -0.1072 -0.0010 -0.0005 -0.0015 757 462 644 1.0
F 0.0959 -0.1042 -0.1546 0.0015 0.0029 -0.0006 -560 -140 188 0.7
C -0.0687 -0.1654 0.0087 -0.0014 0.0025 0.0016 828 -915 -1189 2.7
C 0.0197 -0.1502 0.1252 -0.0009 -0.0016 -0.0025 1050 483 2422 3.9
O 0.0902 -0.0534 0.1467 -0.0016 0.0005 -0.0007 -651 -1146 -273 -0.3
O 0.0099 -0.2546 0.2197 0.0016 -0.0036 0.0055 -1505 551 -3589 12.1
H 0.1505 0.3232 -0.0938 -0.0021 -0.0014 0.0018 224 194 -250 0.6
H -0.0250 0.3306 -0.0898 0.0011 0.0021 0.0007 -727 244 -115 0.2
H 0.0698 0.2823 0.0550 0.0044 0.0010 0.0010 -357 219 -26 0.7
H -0.1014 -0.0864 -0.1885 0.0001 -0.0002 -0.0010 -163 -82 -211 -0.1
H -0.0605 -0.2671 -0.0263 0.0005 0.0041 0.0002 -107 -452 -57 1.0
H -0.1694 -0.1496 0.0373 0.0008 -0.0009 -0.0002 -971 262 323 0.5
H 0.0615 -0.2268 0.2905 -0.0032 0.0031 0.0008 1498 748 1973 0.4

Sum of the work: 29.1 kJ/mol. Energy above the relaxed shape: 29.6 kJ/mol

CC[SiH2]C[N+](=O)[O-]

16
positions, displacements, forces, work
C 0.1847 -0.0747 0.0182 -0.0017 0.0012 0.0007 813 -269 -173 0.9
C 0.0460 -0.1323 0.0352 0.0009 0.0002 0.0011 -796 194 -896 0.8
Si -0.0765 -0.0081 0.1024 0.0002 0.0007 0.0015 -327 -180 -967 0.8
C -0.0888 0.1412 -0.0187 -0.0020 -0.0010 -0.0043 1201 474 1193 4.0
N -0.1202 0.0991 -0.1532 0.0011 -0.0007 -0.0012 -1746 -189 -602 0.5
O -0.2424 0.0970 -0.1811 -0.0030 0.0001 0.0016 1512 -91 -54 2.3
O -0.0293 0.0629 -0.2269 -0.0003 -0.0031 -0.0020 -300 117 124 0.3
H 0.2239 -0.0372 0.1119 -0.0006 -0.0012 0.0004 -12 253 215 0.1
H 0.1875 0.0052 -0.0558 -0.0001 0.0011 0.0006 -94 45 47 0.0
H 0.2583 -0.1494 -0.0143 0.0027 0.0034 0.0021 -308 41 -43 0.4
H 0.0066 -0.1707 -0.0618 -0.0012 -0.0013 -0.0001 217 330 491 0.4
H 0.0441 -0.2176 0.1002 -0.0017 0.0008 -0.0016 160 -499 490 0.7
H -0.0350 0.0480 0.2294 -0.0023 0.0013 -0.0012 150 213 425 0.3
H -0.2127 -0.0656 0.1117 -0.0003 -0.0006 -0.0022 110 37 76 0.1
H 0.0091 0.1928 -0.0209 -0.0005 0.0009 -0.0009 -428 -341 -78 0.0
H -0.1630 0.2117 0.0180 0.0012 0.0006 -0.0002 -150 -133 -250 0.1

Sum of the work: 11.7 kJ/mol. Energy above the relaxed shape: 11.6 kJ/mol

C=C[C@@H]1CC[C@@H](COC)C1=O

25
positions, displacements, forces, work
C 0.2333 0.1418 0.2925 0.0007 0.0050 0.0038 -1817 -951 -3966 10.5
C 0.2041 0.1335 0.1539 -0.0035 0.0009 -0.0040 717 599 2948 6.9
C 0.0700 0.0864 0.0953 -0.0081 -0.0039 -0.0017 3879 2351 -1459 19.1
C -0.0197 0.0155 0.1799 0.0057 -0.0061 -0.0059 -3239 1344 4794 27.5
C -0.1168 -0.0509 0.0912 -0.0005 0.0007 0.0049 -2291 -1221 -1461 3.4
C -0.0313 -0.1036 -0.0161 -0.0118 0.0038 0.0020 5315 -3379 -673 38.5
C -0.0684 -0.1319 -0.1571 0.0059 -0.0039 0.0003 -4469 1658 1759 16.2
O -0.1291 -0.0080 -0.1943 -0.0002 -0.0023 0.0072 -31 754 -3126 12.1
C -0.1672 -0.0084 -0.3418 0.0009 0.0039 -0.0051 2528 -4187 3000 14.7
C 0.0973 -0.0126 -0.0204 0.0009 -0.0047 -0.0018 -3550 1581 1752 6.9
O 0.1838 -0.0025 -0.0990 -0.0038 0.0054 -0.0015 1676 -633 -1625 3.7
~~~

**Reply**
Sum of the work: 29.1 kJ/mol. Energy above the relaxed shape: 29.6 kJ/mol